[Input]
<<<
Distorted molecules, calculated positions (Å) and forces (kJ/mol/Å, ±0.9). Atoms in the order of the SMILES, hydrogens last

# CC(C)/C=C\C=N/c1ccc(Cl)cc1

Energy above the relaxed shape: 181.5 kJ/mol

{"atoms": ["C", "C", "C", "C", "C", "C", "N", "C", "C", "C", "C", "Cl", "C", "C", "H", "H", "H", "H", "H", "H", "H", "H", "H", "H", "H", "H", "H", "H"],
 "positions": [[-1.217, 3.505, -1.676], [-0.053, 2.702, -1.305], [1.081, 3.576, -0.879], [-0.264, 1.74, -0.111], [-0.325, 0.416, -0.048], [0.063, -0.466, -1.175], [0.321, -1.661, -1.177], [0.098, -2.45, 0.069], [-0.798, -3.402, 0.236], [-0.79, -4.203, 1.488], [0.14, -3.869, 2.476], [0.151, -4.719, 3.837], [1.072, -2.879, 2.279], [1.103, -2.155, 1.063], [-1.004, 4.124, -2.469], [-1.594, 4.076, -0.746], [-2.018, 2.835, -1.995], [0.186, 2.08, -2.082], [1.445, 4.314, -1.666], [0.901, 4.223, -0.048], [2.003, 2.993, -0.583], [-0.723, 2.277, 0.839], [-0.629, -0.058, 0.845], [0.201, 0.072, -2.163], [-1.468, -3.625, -0.559], [-1.485, -4.949, 1.638], [1.808, -2.738, 3.015], [1.907, -1.411, 1.026]],
 "forces": [[-269.0, -57.2, 288.0], [93.2, -69.5, 321.8], [310.5, 76.0, -112.1], [-263.6, 252.9, 134.5], [43.9, -70.3, -128.9], [-33.1, 466.0, -91.9], [-66.2, -513.2, 93.9], [453.9, 417.8, -60.0], [-130.4, -317.6, 246.8], [155.3, 341.6, -213.8], [-136.9, 64.6, -353.0], [6.1, -214.8, 358.8], [3.2, 107.5, -234.7], [-65.5, -124.9, 166.9], [49.0, 163.3, -150.2], [46.4, -55.1, -156.5], [-20.4, 15.9, 6.2], [101.5, -114.8, -213.1], [-56.0, -100.2, 49.5], [-70.8, 13.7, 72.5], [-93.2, 39.9, -38.6], [124.6, -83.8, -173.2], [-17.1, -35.0, 83.4], [-0.4, -56.5, 105.5], [-53.1, -25.4, -29.8], [-124.4, -139.0, 23.7], [74.7, 37.1, 77.4], [-62.3, -18.8, -72.9]]}

Bond to hydrogen, length, relaxed length, force on H away from its neighbour:
C1–H15 1.028 1.091 224.3
C1–H16 1.155 1.090 -168.5
C1–H17 1.092 1.089 3.4
C2–H18 1.024 1.090 255.2
C3–H19 1.139 1.089 -117.1
C3–H20 1.068 1.091 76.6
C3–H21 1.130 1.090 -106.7
C4–H22 1.184 1.087 -225.3
C5–H23 1.056 1.082 91.2
C6–H24 1.133 1.086 -118.8
C9–H25 1.063 1.081 61.1
C10–H26 1.031 1.079 188.0
C13–H27 1.050 1.078 111.6
C14–H28 1.096 1.081 -56.0

# CC#C[C@@H](O)/C=C/C1CC1

Energy above the relaxed shape: 799.6 kJ/mol

{"atoms": ["C", "C", "C", "C", "O", "C", "C", "C", "C", "C", "H", "H", "H", "H", "H", "H", "H", "H", "H", "H", "H", "H"],
 "positions": [[-2.278, 3.346, 0.595], [-2.198, 2.049, 0.229], [-1.918, 1.007, -0.184], [-1.659, -0.443, -0.729], [-2.442, -0.864, -1.876], [-0.315, -0.79, -0.797], [0.781, -0.198, -0.027], [1.917, -0.781, -0.185], [2.565, -1.412, 1.186], [2.207, -2.046, -0.021], [-1.579, 3.87, 1.388], [-3.258, 3.341, 1.127], [-2.363, 4.042, -0.088], [-2.295, -1.191, -0.04], [-1.755, -0.054, -2.504], [-0.164, -1.964, -0.981], [0.445, 0.769, 0.34], [2.821, -0.03, -0.444], [1.833, -1.412, 1.94], [3.646, -1.204, 1.497], [3.368, -2.605, -0.521], [1.657, -2.746, -0.198]],
 "forces": [[-115.1, 213.5, 696.1], [96.8, 169.5, 35.9], [123.9, -792.5, -334.5], [-614.5, -28.8, 364.0], [441.0, 547.3, -314.8], [538.3, -282.8, 264.2], [-1176.9, 195.2, -329.6], [1009.4, 646.2, 51.4], [121.5, 137.2, 174.5], [1141.5, -353.2, -170.3], [-73.2, -177.0, -133.3], [30.1, 77.8, -2.0], [-37.4, 295.6, -390.7], [179.0, 159.0, -10.9], [-348.3, -359.8, 107.4], [-23.4, 270.0, -33.5], [110.3, 10.5, 26.1], [-194.1, -161.7, -8.1], [-52.6, -0.4, 105.2], [-183.9, -27.5, -76.0], [-322.5, 199.1, 76.6], [-650.0, -737.3, -97.5]]}
>>>

[To do]
Which lines before this have "neighbour" in them? List them unchanged.

[Result]
Bond to hydrogen, length, relaxed length, force on H away from its neighbour:


  • Fields of Study: Computer Science; Software Engineering


Debugging is the process of identifying and addressing errors, known as "bugs," in computer systems. It is an essential step in the development of all kinds of programs, from consumer programs such as web browsers and video games to the complex systems used in transportation and infrastructure. Debugging can be carried out through a number of methods depending on the nature of the computer system in question.

Understanding Debugging

Debugging is the process of testing software or other computer systems, noting any errors that occur, and finding the cause of those errors. Errors, or "bugs," in a computer program can seriously affect the program's operations or even prevent it from functioning altogether. The ultimate goal of debugging is to get rid of the bugs that have been identified. This should ensure the smooth and error-free operation of the computer program or system.

Computer programs consist of long strings of specialized code that tell the computer what to do and how to do it. Computer code must use specific vocabulary and structures in order to function properly. As such code is written by human programmers, there is always the possibility of human error, which is the cause of many common bugs. Perhaps the most common bugs are syntax errors. These are the result of small mistakes, such as typos, in a program's code. In some cases, a bug may occur because the programmer neglected to include a key element in the code or structured it incorrectly. For example, the code could include a command instructing the computer to begin a specific process but lack the corresponding command to end it.

Bugs fall into one of several categories based on when and how they affect the program. Compilation errors prevent the program from running. Run-time errors, meanwhile, occur as the program is running. Logic errors, in which flaws in the program's logic produce unintended results, are a particularly common form of bug. Such errors come about when a program's code is syntactically correct but does not make logical sense. For instance, a string of code with flawed logic may cause the program to become caught in an unintended loop. This can cause it to become completely unresponsive, or freeze. In other cases, a logic error might result when a program's code instructs the computer to divide a numerical value by zero, a mathematically impossible task.

Why Debug?

Bugs may interfere with a program's ability to perform its core functions or even to run. Not all bugs are related to a program's core functions, and some programs may be usable despite the errors they contain. However, ease of use is an important factor that many people consider when deciding which program to use. It is, therefore, in the best interest of software creators to ensure that their programs are as free of errors as possible. In addition to testing a program or other computer system in-house before releasing it to the general public, many software companies collect reports of bugs from users following its release. This is often done through transfers of collected data, commonly referred to as memory dumps. They can then address such errors through updates known as software patches.

While bugs are an inconvenience in consumer computer programs, in more specialized computer systems, they can have far more serious consequences. In areas such as transportation, infrastructure, and finance, errors in syntax and logic can place lives and livelihoods at risk. Perhaps the most prominent example of such a bug was the so-called Y2K bug. This bug was projected to affect numerous computer systems beginning on January 1, 2000. The problem would have resulted from existing practices related to the way dates were written in computer programs. However, it was largely averted through the work of programmers who updated the affected programs to prevent that issue. As the example of the far-reaching Y2K bug shows, the world's growing reliance on computers in all areas of society has made thorough debugging even more important.

Identifying and Addressing Bugs

The means of debugging vary based on the nature of the computer program or system in question. However, in most cases bugs may be identified and addressed through the same general process. When a bug first appears, the programmer or tester must first attempt to reproduce the bug to identify the results of the error and the conditions under which they occur. Next, the programmer must attempt to determine which part of the program's code is causing the error to occur. As programs can be quite complex, the programmer must simplify this process by eliminating as much irrelevant data as possible. Once the faulty segment of code has been found, the programmer must identify and correct the specific problem that is causing the bug. If the cause is a typo or a syntax error, the programmer may simply need to make a small correction. If there is a logic error, the programmer may need to rewrite a portion of the code so that the program operates logically.

Debugging in Practice

Programmers use a wide range of tools to debug programs. As programs are frequently complex and lengthy, automating portions of the debugging process is often essential. Automated debugging programs, or "debuggers," search through code line by line for syntax errors or faulty logic that could cause bugs. A technique known as delta debugging provides an automated means of filtering out irrelevant information when the programmer is looking for the root cause of a bug.

Different types of programs or systems often require different debugging tools. An in-circuit emulator is used when the computer system being tested is an embedded system (that is, one located within a larger system) and cannot otherwise be accessed. A form of debugging known as integration testing is often used when a program consists of numerous components. After each component is tested and debugged on its own, they are linked together and tested as a unit. This ensures that the different components function correctly when working together.

Debugging experienced significant advancements in the twenty-first century. Microsoft's Visual Studio introduced features like improved support for multithreading with parallel call stacks, enhancing debugging power for complex applications. It also enhanced its remote debugging abilities. Windows updated its debugger tool WinDbg with time-travel debugging (TTD).


Foote, Steven. Learning to Program. Pearson, 2015.

Heusser, Matt. "What Is Debugging." TechTarget, Accessed 9 Feb. 2025.

McCauley, Renée, et al. "Debugging: A Review of the Literature from an Educational Perspective." Computer Science Education, vol. 18, no. 2, 2008, pp. 67–92, doi:10.1080/08993400802114581. Accessed 14 Feb. 2025.

Myers, Glenford J., et al. The Art of Software Testing. Wiley, 2012.

Quiroz-Vázquez, Camilo. "What Is Debugging." IBM, 16 Sept. 2024, Accessed 14 Feb. 2025.

"What Is Debugging." BBC, Accessed 14 Feb. 2025.

Zeller, Andreas. Why Programs Fail: A Guide to Systematic Debugging. Kaufmann, 2009.